So, I've never posted screenshots here before, I hope I did it right and I hope you guys like them: Name: SpartanShowdown Description: When Spartans collide! Inspiration: "What would happen if two spartans got in a fist fight?" Link: Halo 3 File Details Name: Wasteland Description: Co-op on Floodgate, 12/05/08 Inspiration: "Look at the carnage..." Link: Halo 3 File Details Name: Ghost Description: 2/28/09 Inspiration: "Dude I swear there's a ghost in here..." Link: Halo 3 File Details Name: Pastel Description: 2/27/09 Inspiration: Art Link: Halo 3 File Details Let me know how they are, what you guys think, how they can be improved, etc. Thanks.
I like the last two the most. They are very vibrant, with the pitch-black background. I thought the first was pretty funny. I didn't think it looked much like a fist fight though. The second one seemed a little bland to me. Maybe if it were clearer, it would be better.
Pay attention to the video at 0:18-0:23 See the fist fight in that pic now? Yeah, I wish the second was a bit clearer too, and thanks for the feedback.
I really like the third picture, I had to check if that was a 3d model or something. Great job. Can you make a tutorial for the third picture?
the last two are clearly the best, and the third one surpases them all man last two are bout 4/5 overall 3/5 first one isn't that great, but interesting inspiration.
# Crystal structures (calculated, ±1.2 kcal/mol per atom)

Be4TaMo
Space group P-3m1 (No. 164), 12 atoms in the conventional cell
Cell: a = 4.521 Å, c = 7.377 Å
Ta ×2 at 0.3333 0.6667 0.9288
Be ×1 at 0.0000 0.0000 0.5000
Be ×1 at 0.0000 0.0000 0.0000
Be ×6 at 0.6576 0.8288 0.2535
Mo ×2 at 0.6667 0.3333 0.4399
Volume 65.3 Å³ per formula unit, formation energy -36 kcal/mol
Same arrangement of atoms: ZrTiMn4, HfTiFe4, TiTaFe4, ErThRe4

Zr5RuSb3
Space group P6_3/mcm (No. 193), 18 atoms in the conventional cell
Cell: a = 8.600 Å, c = 5.809 Å
Zr ×4 at 0.3333 0.6667 0.0000
Zr ×6 at 0.7415 0.0000 0.7500
Sb ×6 at 0.3921 0.0000 0.7500
Ru ×2 at 0.0000 0.0000 0.0000
Volume 186.0 Å³ per formula unit, formation energy -157 kcal/mol
Same arrangement of atoms: Lu5CuPb3, Pr5CuBi3, Nd5CuBi3, U5CrSb3

La2Ni22C3
Space group Cmce (No. 64), 216 atoms in the conventional cell
Cell: a = 11.362 Å, b = 14.961 Å, c = 14.648 Å
La ×8 at 0.7500 0.9351 0.2500
La ×8 at 0.0000 0.7069 0.4719
Ni ×16 at 0.8255 0.9628 0.5715
Ni ×16 at 0.8204 0.7513 0.8183
Ni ×16 at 0.6769 0.9242 0.4514
Ni ×16 at 0.7788 0.1890 0.4518
Ni ×16 at 0.1088 0.7855 0.1569
Ni ×16 at 0.8887 0.6188 0.9222
Ni ×8 at 0.0000 0.6612 0.7885
Ni ×8 at 0.0000 0.5621 0.6561
Ni ×16 at 0.1714 0.1255 0.3001
Ni ×16 at 0.8712 0.9247 0.8688
Ni ×8 at 0.0000 0.3575 0.9120
Ni ×8 at 0.0000 0.8230 0.7643
Ni ×8 at 0.0000 0.9984 0.6749
Ni ×4 at 0.0000 0.5000 0.5000
Ni ×4 at 0.0000 0.0000 0.5000
C ×8 at 0.0000 0.4478 0.7097
C ×16 at 0.2548 0.8127 0.4163
Volume 311.2 Å³ per formula unit, formation energy -76 kcal/mol

PbCl2
Space group P4_2/mnm (No. 136), 6 atoms in the conventional cell
Cell: a = 6.670 Å, c = 4.387 Å
Pb ×2 at 0.5000 0.5000 0.0000
Cl ×4 at 0.8026 0.8026 0.0000
Volume 97.6 Å³ per formula unit, formation energy -81 kcal/mol
Same arrangement of atoms: DyBr2, NdCl2, SnO2, CaCl2

CaTi2O6
Space group C2/c (No. 15), 36 atoms in the conventional cell
Cell: a = 11.172 Å, b = 9.095 Å, c = 5.015 Å, β = 115.08 °
Ca ×4 at 0.0000 0.2431 0.7500
Ti ×8 at 0.2713 0.5970 0.0363
O ×8 at 0.1418 0.2554 0.5213
O ×8 at 0.3525 0.4311 0.9415
O ×8 at 0.1504 0.4276 0.0605
Volume 115.4 Å³ per formula unit, formation energy -560 kcal/mol

Na3Li6Mn5O9
Space group Cm (No. 8), 46 atoms in the conventional cell
Cell: a = 5.817 Å, b = 10.025 Å, c = 9.093 Å, β = 101.91 °
Na ×4 at 0.5009 0.3345 0.5165
Na ×2 at 0.5128 0.0000 0.5025
Li ×4 at 0.8257 0.1582 0.9337
Li ×2 at 0.9307 0.0000 0.7517
Li ×4 at 0.2093 0.1405 0.0165
Li ×2 at 0.6581 0.0000 0.0531
Mn ×4 at 0.5842 0.1798 0.2433
Mn ×4 at 0.4188 0.1536 0.7588
Mn ×2 at 0.0871 0.0000 0.2458
O ×4 at 0.5255 0.1815 0.9998
O ×4 at 0.7452 0.1668 0.7072
O ×2 at 0.2168 0.0000 0.6687
O ×4 at 0.2886 0.1639 0.3353
O ×2 at 0.7576 0.0000 0.2967
O ×2 at 0.9895 0.0000 0.0057
Volume 259.4 Å³ per formula unit, formation energy -971 kcal/mol

Sn4As3
Space group Cm (No. 8), 14 atoms in the conventional cell
Cell: a = 17.511 Å, b = 4.032 Å, c = 5.023 Å, β = 100.06 °
Sn ×2 at 0.2023 0.5000 0.1558
Sn ×2 at 0.2899 0.0000 0.8281
Sn ×2 at 0.4335 0.0000 0.2794
Sn ×2 at 0.0670 0.5000 0.7245
As ×2 at 0.4843 0.5000 0.9536
As ×2 at 0.1566 0.0000 0.4577
As ×2 at 0.3663 0.5000 0.6009
Volume 174.6 Å³ per formula unit, formation energy -4 kcal/mol

Pb4BPO8
Space group P2_1/c (No. 14), 56 atoms in the conventional cell
Cell: a = 10.101 Å, b = 6.936 Å, c = 12.902 Å, β = 112.99 °
B ×4 at 0.5417 0.7329 0.8623
P ×4 at 0.1032 0.7490 0.8979
Pb ×4 at 0.1310 0.2255 0.9320
Pb ×4 at 0.5462 0.1967 0.9242
Pb ×4 at 0.2386 0.9887 0.7045
Back to the page.
Thanks for the feedback guys, I was hoping the last two wouldn't make the first two look like ****, but hey, whatever. Also, I probably won't release a tutorial for a while, if I even do, so... yeah. Thanks again for the feedback. P.S. Lol, I don't even know the basics of 3d modeling.
The helmet of the guy in that last picture is simply perfect. It is wonderful. I gunna download and use it as desktop background.
The second picture is by far my favorite. It's a little washed out, but that could be fixed if you retook it with some better lighting. The third one "Ghost" is also really good, it looks like you made MMaster Chief in a CAD designing program. If you don't mind I'd like to use Wasteland as a stock to make a signature out of. I looked at it, and I really want to turn it into a new signature.
Thanks, and lol, my cousin is a CAD class right now, but I have no clue how to do it. Feel free to go ahead and use Wasteland for a sig, I don't mind at all. Let me know how it turns out.
Unrelated to the article above, a table of results:
~~~
Crystal structures (calculated, from a machine-learned potential, ±1.2 kcal/mol per atom)

### NaMgHg2
Space group P4/mmm (No. 123), 4 atoms in the conventional cell
Cell: a = 5.007 Å, c = 3.401 Å
Na ×1; neighbours 8 Hg at 3.03 Å, 2 Na at 3.40 Å, 4 Mg at 3.54 Å
Mg ×1; neighbours 8 Hg at 3.03 Å, 2 Mg at 3.40 Å, 4 Na at 3.54 Å
Hg ×2; neighbours 4 Mg at 3.03 Å, 4 Na at 3.03 Å
Volume 85.3 Å³ per formula unit, formation energy -23 kcal/mol

### NaMg2Hg
Space group Imm2 (No. 44), 8 atoms in the conventional cell
Cell: a = 4.464 Å, b = 4.493 Å, c = 8.906 Å
Na ×2; neighbours 4 Hg at 3.15 Å, 8 Mg at 3.16 Å
Mg ×2; neighbours 4 Na at 3.16 Å, 4 Mg at 3.16 Å, 4 Hg at 3.17 Å
Mg ×2; neighbours 4 Hg at 3.14–3.17 Å, 4 Mg at 3.16 Å, 4 Na at 3.17 Å
Hg ×2; neighbours 8 Mg at 3.14–3.17 Å, 4 Na at 3.15 Å
Volume 89.3 Å³ per formula unit, formation energy -7 kcal/mol

### NaMgHg2
Space group Fm-3m (No. 225), 16 atoms in the conventional cell
Cell: a = 6.992 Å
Na ×4; neighbours 8 Hg at 3.03 Å, 6 Mg at 3.50 Å
Mg ×4; neighbours 8 Hg at 3.03 Å, 6 Na at 3.50 Å
Hg ×8; neighbours 4 Mg at 3.03 Å, 4 Na at 3.03 Å
Volume 85.4 Å³ per formula unit, formation energy -23 kcal/mol

### MgHg2Sb4O12
Space group P1 (No. 1), 19 atoms in the conventional cell
Cell: a = 4.941 Å, b = 5.100 Å, c = 10.029 Å, α = 83.14 °, β = 84.31 °, γ = 88.66 °
Mg ×1; neighbours 4 O at 1.90–1.95 Å
Hg ×1; neighbours 4 O at 2.08–2.52 Å
Hg ×1; neighbours 6 O at 2.20–2.48 Å
Sb ×1; neighbours 6 O at 1.96–2.07 Å
Sb ×1; neighbours 6 O at 1.92–2.08 Å
Sb ×1; neighbours 6 O at 1.93–2.15 Å
Sb ×1; neighbours 3 O at 1.92–2.02 Å
O ×1; neighbours 2 Sb at 1.98 Å, 1 Hg at 2.36 Å
O ×1; neighbours 2 Sb at 1.92–2.06 Å, 1 Mg at 1.95 Å
O ×1; neighbours 2 Sb at 2.03–2.15 Å, 1 Hg at 2.08 Å
O ×1; neighbours 2 Sb at 1.94–2.02 Å, 1 Hg at 2.48 Å
O ×1; neighbours 1 Mg at 1.90 Å, 1 Sb at 1.92 Å, 1 Hg at 2.21 Å
O ×1; neighbours 2 Sb at 1.96–2.01 Å, 1 Hg at 2.52 Å
O ×1; neighbours 2 Sb at 2.02–2.05 Å, 1 Hg at 2.47 Å
O ×1; neighbours 2 Sb at 1.93–2.07 Å, 1 Hg at 2.34 Å
O ×1; neighbours 1 Sb at 1.92 Å, 1 Mg at 1.94 Å, 1 Hg at 2.20 Å
O ×1; neighbours 2 Sb at 1.96–2.02 Å
O ×1; neighbours 1 Mg at 1.94 Å, 1 Sb at 2.08 Å, 1 Hg at 2.09 Å
O ×1; neighbours 2 Sb at 1.99 Å, 1 Hg at 2.39 Å
Volume 249.7 Å³ per formula unit, formation energy -597 kcal/mol

### MgHgSb2O6
Space group Cm (No. 8), 20 atoms in the conventional cell
Cell: a = 5.746 Å, b = 8.872 Å, c = 5.794 Å, β = 98.98 °
Mg ×2; neighbours 4 O at 2.07–2.15 Å
Hg ×2; neighbours 3 O at 2.48–2.59 Å
Sb ×4; neighbours 6 O at 1.95–2.06 Å
O ×2; neighbours 2 Sb at 2.02 Å, 1 Mg at 2.15 Å
O ×2; neighbours 2 Sb at 2.00 Å, 1 Mg at 2.11 Å, 1 Hg at 2.59 Å
O ×4; neighbours 2 Sb at 1.95–1.99 Å, 1 Hg at 2.48 Å
O ×4; neighbours 2 Sb at 2.01–2.06 Å, 1 Mg at 2.07 Å
Volume 145.9 Å³ per formula unit, formation energy -353 kcal/mol

### MgHg2Ti2O6
Space group R3 (No. 146), 33 atoms in the conventional cell
Cell: a = 5.280 Å, c = 22.169 Å
Mg ×3; neighbours 6 O at 2.09 Å
Ti ×3; neighbours 6 O at 1.85–2.15 Å
Ti ×3; neighbours 3 O at 1.79 Å, 1 Hg at 2.67 Å
Hg ×3; neighbours 3 O at 2.14 Å
Hg ×3; neighbours 3 O at 2.51 Å, 1 Ti at 2.67 Å
O ×9; neighbours 1 Ti at 1.85 Å, 1 Mg at 2.09 Å, 2 Hg at 2.14–2.51 Å
O ×9; neighbours 2 Ti at 1.79–2.15 Å, 1 Mg at 2.09 Å
Volume 178.4 Å³ per formula unit, formation energy -552 kcal/mol

### MgHg2Ti2O6
Space group P1 (No. 1), 11 atoms in the conventional cell
Cell: a = 5.716 Å, b = 5.770 Å, c = 5.886 Å, α = 73.36 °, β = 61.90 °, γ = 73.65 °
Mg ×1; neighbours 4 O at 1.96–2.02 Å
~~~
Well actually, I can't really use it because for some reason it's really low quality. I opened it up on Photoshop and the picture was really choppy. I don't know why seeing as it's taken from the game and all, and Bungie tries to give High Res screenshots. I don't know, maybe it's just the level. Maybe try retaking it or something.
Hm, that's weird. Well, if I ever have some spare time, I guess I'll go ahead back up there and take the shot again.
<<<
Crystal structure (calculated, ±5 kJ/mol per atom)

ReC
Space group P6_3/mmc (No. 194), 8 atoms in the conventional cell
Cell: a = 2.880 Å, c = 11.140 Å
Re ×4 at 0.6667 0.3333 0.3737
C ×2 at 0.0000 0.0000 0.0000
C ×2 at 0.6667 0.3333 0.7500
Volume 20.0 Å³ per formula unit, formation energy 116 kJ/mol

---

Crystal structure (±0.03 eV/atom)

### CaAl2SiO6
Space group P2_1/c (No. 14), 40 atoms in the conventional cell
Cell: a = 9.567 Å, b = 8.642 Å, c = 5.260 Å, β = 105.39 °
Ca ×4 at 0.2667 0.9385 0.0141; neighbours 8 O at 2.32–2.83 Å
Al ×4 at 0.5386 0.1528 0.3307; neighbours 4 O at 1.72–1.78 Å
Al ×4 at 0.2566 0.3393 0.0144; neighbours 6 O at 1.80–2.09 Å
Si ×4 at 0.0365 0.6538 0.8125; neighbours 4 O at 1.60–1.66 Å
O ×4 at 0.3466 0.1697 0.2364; neighbours 3 Al at 1.78–1.93 Å, 1 Ca at 2.34 Å
O ×4 at 0.6165 0.9762 0.2946; neighbours 2 Al at 1.73–1.80 Å, 1 Ca at 2.32 Å
O ×4 at 0.6157 0.2270 0.6391; neighbours 2 Al at 1.72–1.74 Å, 2 Ca at 2.36–2.39 Å
O ×4 at 0.8614 0.6663 0.7262; neighbours 1 Si at 1.62 Å, 2 Al at 1.99–2.09 Å, 1 Ca at 2.48 Å
O ×4 at 0.1127 0.4893 0.8174; neighbours 1 Si at 1.60 Å, 1 Al at 1.97 Å, 1 Ca at 2.52 Å
O ×4 at 0.0961 0.7420 0.0977; neighbours 2 Si at 1.64–1.66 Å, 2 Ca at 2.47–2.83 Å
Volume 104.8 Å³ per formula unit, formation energy -3.411 eV/atom

* * *

# CdMnO2 polymorphs (computed, from a machine-learned potential, ±7 meV/atom)

A) R-3m, 47.2 Å³ per formula unit, energy above the lowest 0 meV/atom
   Mn: 6 O at 2.22 Å
   Cd: 6 O at 2.33 Å
   O: 3 Mn at 2.22 Å, 3 Cd at 2.33 Å

B) P4/mmm, 47.6 Å³ per formula unit, energy above the lowest 30 meV/atom
   Mn: 6 O at 2.28 Å
   Cd: 6 O at 2.28 Å
   O: 4 Mn at 2.28 Å, 2 Cd at 2.28 Å
   O: 4 Cd at 2.28 Å, 2 Mn at 2.28 Å


# CdMnS2 polymorphs

A) P3m1, 93.9 Å³ per formula unit, energy above the lowest 0 meV/atom
   Mn: 4 S at 2.44–2.45 Å
   Cd: 4 S at 2.51–2.53 Å
   S: 3 Mn at 2.45 Å, 1 Cd at 2.53 Å
   S: 1 Mn at 2.44 Å, 3 Cd at 2.51 Å
B) R3m, 93.7 Å³ per formula unit, energy above the lowest 3 meV/atom
   Mn: 4 S at 2.43–2.45 Å
   Cd: 4 S at 2.51 Å
   S: 3 Mn at 2.45 Å, 1 Cd at 2.52 Å
   S: 1 Mn at 2.43 Å, 3 Cd at 2.51 Å


# CdN polymorphs (±0.3 kcal/mol)

A) Fm-3m, 26.0 Å³ per formula unit, energy above the lowest 0.0 kcal/mol
   Cd: 6 N at 2.35 Å
   N: 6 Cd at 2.35 Å
B) P6_3/mmc, 26.7 Å³ per formula unit, energy above the lowest 4.4 kcal/mol
   Cd: 6 N at 2.38 Å
   N: 6 Cd at 2.38 Å
C) P-6m2, 27.0 Å³ per formula unit, energy above the lowest 6.4 kcal/mol
   Cd: 6 N at 2.38 Å
   N: 6 Cd at 2.38 Å
D) F-43m, 32.5 Å³ per formula unit, energy above the lowest 8.6 kcal/mol
   Cd: 4 N at 2.19 Å
   N: 4 Cd at 2.19 Å
E) Pm-3m, 25.5 Å³ per formula unit, energy above the lowest 13.5 kcal/mol
   Cd: 8 N at 2.55 Å
   N: 8 Cd at 2.55 Å


# CdN4Br6 polymorphs (±1.7 kcal/mol)

A) R-3c, 325.1 Å³ per formula unit, relative energy 42.2 kcal/mol
   Cd: 2 N at 1.95 Å
   Br: 1 N at 1.86 Å
   N: 0 to 2 Cd at 1.95 Å, 0 to 2 Br at 1.86 Å
B) P-1, 256.6 Å³ per formula unit, relative energy 0.0 kcal/mol
   Cd: 2 to 6 N at 2.13–2.52 Å, 0 to 4 Br at 2.97–3.17 Å
   Br: 1 to 2 N at 1.74–1.93 Å, 0 to 1 Cd at 2.97–3.17 Å
   N: 1 to 2 Br at 1.74–1.93 Å, 1 Cd at 2.13–2.52 Å


# CdNdTiSbO7 polymorphs (±7 kJ/mol)

a) Imma, 134.3 Å³ per formula unit, relative energy 0.6 kJ/mol
   Nd: 8 O at 2.27–2.57 Å
   Ti: 6 O at 1.94 Å
   Cd: 8 O at 2.16–2.62 Å
   Sb: 6 O at 1.95–2.00 Å
   O: 0 to 2 Ti at 1.94 Å, 0 to 2 Nd at 2.27–2.57 Å, 0 to 2 Sb at 1.95–2.00 Å, 0 to 2 Cd at 2.16–2.62 Å
>>>
-- end --
The last one is awsome. The third one is okay,not great though... Secondly,this is a very cool shot like from far away,nice. And overall they are okay. Keep trying though.
I dont know why but no one really likes the second one. Carnage is awesome. slightly bad framing, but the other three are just light effects and Spartans standing (sans first pic).